Data.
+++
Bond dissociation enthalpies (calculated, gas phase, 298.15 K, from a machine-learned potential, ±0.5 kcal/mol)

CSCOC(=O)NCN:

bond	radicals formed	bond dissociation enthalpy (kcal/mol)
C-S	C[S] + [CH2]OC(=O)NCN	71.2
C-S	[CH3] + NCNC(=O)OC[S]	72.6
C-O	[CH2]SC + NCNC([O])=O	80.7
C-N	[CH2]NC(=O)OCSC + [NH2]	82.7
C-H	CSCOC(=O)N[CH]N + [H]	91.8
C-N	CSCOC([NH])=O + [CH2]N	92.2
C-H	CS[CH]OC(=O)NCN + [H]	93.8
C-H	[CH2]SCOC(=O)NCN + [H]	95.0
C-O	CSC[O] + NCN[C]=O	96.0
C-N	CSCO[C]=O + [NH]CN	101.3
N-H	CSCOC(=O)NC[NH] + [H]	101.9
N-H	CSCOC(=O)[N]CN + [H]	108.7

CC(C)c1cccc(Cl)n1:

bond	radicals formed	bond dissociation enthalpy (kcal/mol)
C-C	[CH3] + C[CH]c1cccc(Cl)n1	76.9
C-H	C[C](C)c1cccc(Cl)n1 + [H]	86.1
C-Cl	CC(C)c1ccc[c]n1 + [Cl]	92.9
C-C	C[CH]C + Clc1ccc[c]n1	99.5
C-H	[CH2]C(C)c1cccc(Cl)n1 + [H]	102.3
C-H	CC(C)c1c[c]cc(Cl)n1 + [H]	112.3
C-H	CC(C)c1[c]ccc(Cl)n1 + [H]	113.9
C-H	CC(C)c1cc[c]c(Cl)n1 + [H]	114.8

N#CCC(O)CC#N:

bond	radicals formed	bond dissociation enthalpy (kcal/mol)
C-C	[CH2]C#N + N#CC[CH]O	80.7
C-H	N#C[CH]C(O)CC#N + [H]	96.0
C-H	N#CC[C](O)CC#N + [H]	96.3
C-O	N#CC[CH]CC#N + [OH]	98.0
O-H	N#CCC([O])CC#N + [H]	109.3
C-C	[C]#N + [CH2]C(O)CC#N	120.8

CN(C)c1ncccc1CN:

bond	radicals formed	bond dissociation enthalpy (kcal/mol)
C-N	[CH3] + C[N]c1ncccc1CN	69.2
C-N	[CH2]c1cccnc1N(C)C + [NH2]	72.4
C-H	CN(C)c1ncccc1[CH]N + [H]	79.5
C-C	CN(C)c1[c]cccn1 + [CH2]N	90.9
C-H	[CH2]N(C)c1ncccc1CN + [H]	91.6
C-N	C[N]C + NCc1[c]nccc1	92.4
N-H	CN(C)c1ncccc1C[NH] + [H]	99.9
C-H	CN(C)c1n[c]ccc1CN + [H]	107.1
C-H	CN(C)c1ncc[c]c1CN + [H]	111.8
C-H	CN(C)c1nc[c]cc1CN + [H]	113.6

Oc1cc(F)ccn1:

bond	radicals formed	bond dissociation enthalpy (kcal/mol)
O-H	[O]c1cc(F)ccn1 + [H]	98.6
C-H	Oc1cc(F)c[c]n1 + [H]	109.0
C-O	[OH] + Fc1c[c]ncc1	115.5
C-H	Oc1cc(F)[c]cn1 + [H]	117.2
C-H	Oc1[c]c(F)ccn1 + [H]	117.5
C-F	Oc1c[c]ccn1 + [F]	126.7

C#Cc1ccc2cccc(Br)c2c1:

bond	radicals formed	bond dissociation enthalpy (kcal/mol)
C-Br	C#Cc1ccc2ccc[c]c2c1 + [Br]	82.2
C-H	C#Cc1ccc2c[c]cc(Br)c2c1 + [H]	113.1
C-H	C#Cc1c[c]c2cccc(Br)c2c1 + [H]	113.4
C-H	C#Cc1ccc2[c]ccc(Br)c2c1 + [H]	113.7
C-H	C#Cc1ccc2cc[c]c(Br)c2c1 + [H]	113.9
C-H	C#Cc1[c]cc2cccc(Br)c2c1 + [H]	114.3
C-H	C#Cc1[c]c2c(Br)cccc2cc1 + [H]	114.5
C-H	[C]#Cc1ccc2cccc(Br)c2c1 + [H]	130.7
C-C	[C]#C + Brc1cccc2cc[c]cc12	139.9

CC(C)CC(=O)N(C)CN:

bond	radicals formed	bond dissociation enthalpy (kcal/mol)
C-N	[CH2]N(C)C(=O)CC(C)C + [NH2]	80.5
C-C	C[CH]C + [CH2]C(=O)N(C)CN	85.0
C-N	C[N]C(=O)CC(C)C + [CH2]N	85.5
C-C	[CH2]C(C)C + CN([C]=O)CN	85.8
C-N	CC(C)CC(=O)[N]CN + [CH3]	88.6
C-C	[CH3] + C[CH]CC(=O)N(C)CN	88.7
C-N	CC(C)C[C]=O + C[N]CN	90.2
C-H	[CH2]N(CN)C(=O)CC(C)C + [H]	91.9
C-H	CC(C)CC(=O)N(C)[CH]N + [H]	92.5
C-H	CC(C)[CH]C(=O)N(C)CN + [H]	94.6
C-H	C[C](C)CC(=O)N(C)CN + [H]	97.5
N-H	CC(C)CC(=O)N(C)C[NH] + [H]	101.4
C-H	[CH2]C(C)CC(=O)N(C)CN + [H]	101.8
+++

Task.
Which lines further up have "NCc1" in them? List them unchanged.

Answer.
C-N	C[N]C + NCc1[c]nccc1	92.4

A Pandemic of Political Missteps
Time sensitive; for immediate release (670 words)
Indiana House Republicans goofed when they added a “right to work” bill to the legislature’s already loaded policy agenda. The bill not only energized organized labor, but it inspired Democrats to flee to a hotel in Urbana, Ill., denying lawmakers a quorum for conducting business.
In a reasonable gesture to resolve the dispute, Republicans pulled the bill off the calendar and Speaker Brian Bosma promised it wouldn’t reappear this session. That should have put an end to the silliness.
Instead Democrats upped their demands in an effort to kill a dozen more bills including key elements of Gov. Mitch Daniels’s education reform agenda.
While Republicans can be accused of a strategic error – it made no sense to take on the unions while so many families are still suffering from a recession – Democrats can now be accused of sabotage. Political terrorism by either party does not sit well with voters. By refusing to debate the issues on the floor of the Statehouse, Democrats have abdicated the job voters entrusted to them.
The democratic process works because it is based on the following principles: Legislators have a right and obligation to propose bills they believe are in the public’s interest. The party in power generally gets to decide which bills go forward and which get stopped. Bills that advance get a public hearing where supporters and opponents can testify. If a controversial bill passes one house, opponents get a second chance to stop it in the second house. If the General Assembly passes a bad bill, the governor can veto it. If the legislature passes a bill that violates rights, it can be declared unconstitutional by the courts.
The Democrats no doubt thought their Illinois campout would generate the same kind of national attention that their partisans are getting in Wisconsin, where protests against Gov. Scott Walker’s labor reform agenda have made network news on a nightly basis.
Ironically, the Indiana Democratic protest has garnered only a brief mention here or there while Daniels’s public sector reforms and budget balancing success were the focus of Page One stories in the /Wall Street Journal/Saturday and /The New York Times/Sunday.
Daniels “cut spending, trimmed the state work force to its smallest in decades and turned a yawning deficit into a surplus with only scattered outbursts of popular anger along the way,” the /Wall Street Journal/noted.
One other ironic twist: One of the reforms that Walker is pushing would end collective bargaining with public employees in an attempt to save taxpayers millions. Daniels essentially did the same thing through executive order with little protest in 2005.
SPEAKING of political missteps, Republican State Treasurer Richard Mourdock has made one by challenging six-term U.S. Sen. Richard G. Lugar for his party’s nomination.
Mourdock has been emboldened by signatures of support from 68 Republican County chairmen who apparently think Lugar’s been in the Senate long enough.
Here’s what Mourdock may not realize. Voters don’t get rid of incumbents just for the heck of it. Even in the decidedly anti-incumbent mid-term elections, in which the U.S. House changed hands, 86 percent of incumbents won re-election.
Lugar has done more than any other sitting senator to make the world a safer place: reducing the number of weapons of mass destruction and promoting democratic governments in Latin America and Africa. He was nominated for the Nobel Peace prize in 2000 for his work on nuclear disarmament. He has the highest possible rating from Project Vote Smart for being straight with voters about his views on issues. Despite Mourdock’s effort to paint him as a faux conservative, interest group rankings suggest otherwise. Lugar sides with the National Right to Life Committee, American Farm Bureau Federation, National Taxpayers Union and Citizens against Government Waste an overwhelming majority of the time.
At age 78, Lugar is still passionate about issues and has much to offer the state and the world. GOP voters aren’t likely to turn on one of the few remaining leaders from the Greatest Generation.
Andrea Neal is adjunct scholar with the Indiana Policy Review Foundation. Contact her at aneal@inpolicy.org.